What is Gamification per Actions and how does it work?

Available for Web & App

Available for these licences:

Logo meetmaps Event App Enterprise

Logo meetmaps Virtual Venue Enterprise

Logo meetmaps Suite Enterprise

Gamify the general usage of the Web 💻 and the App 📲 to reward with points the attendees doing what you want to promote. 

👉  Define how many points are rewarded for each action.

The Gamification per Action module allows you to create a scoring system for actions taken by attendees and a global rankingl 🏆  to see the participants with the most points.

To define the points for each action, you need to go to the Gamification > Actions section in the sidebar menu and define all the actions (tasks) that your attendees can perform to earn points:

Pasted in at this point: a table of results
Crystal structures (computed, ±0.03 eV per atom)

### Li2FeP2O7
Space group P-1 (No. 2), 24 atoms in the conventional cell
Cell: a = 5.338 Å, b = 6.367 Å, c = 8.736 Å, α = 107.37 °, β = 99.86 °, γ = 106.37 °
Li ×2 at 0.2010 0.7833 0.9663; neighbours 4 O at 1.93–2.41 Å
Li ×2 at 0.3126 0.2076 0.7618; neighbours 4 O at 1.88–2.09 Å
Fe ×2 at 0.1011 0.6039 0.3596; neighbours 6 O at 2.00–2.32 Å
P ×2 at 0.2426 0.1569 0.4050; neighbours 4 O at 1.50–1.60 Å
P ×2 at 0.6173 0.7016 0.8753; neighbours 4 O at 1.51–1.61 Å
O ×2 at 0.0627 0.9005 0.3432; neighbours 1 P at 1.51 Å, 1 Li at 1.88 Å, 1 Fe at 2.00 Å
O ×2 at 0.0708 0.3138 0.4201; neighbours 1 P at 1.53 Å, 2 Fe at 2.04–2.26 Å
O ×2 at 0.3253 0.5378 0.8298; neighbours 1 P at 1.52 Å, 2 Li at 1.98–2.01 Å, 1 Fe at 2.32 Å
O ×2 at 0.1755 0.4191 0.1365; neighbours 1 P at 1.51 Å, 1 Li at 1.93 Å, 1 Fe at 2.12 Å
O ×2 at 0.3117 0.1036 0.9567; neighbours 1 P at 1.51 Å, 3 Li at 1.99–2.41 Å
O ×2 at 0.5324 0.7676 0.4384; neighbours 1 P at 1.50 Å, 1 Li at 2.09 Å, 1 Fe at 2.13 Å
O ×2 at 0.6193 0.8294 0.7419; neighbours 2 P at 1.60 Å
Volume 130.5 Å³ per formula unit, formation energy -29.21 eV per formula unit

### CuPdF6
Space group P-1 (No. 2), 16 atoms in the conventional cell
Cell: a = 4.838 Å, b = 4.848 Å, c = 9.457 Å, α = 76.41 °, β = 76.34 °, γ = 60.96 °
Cu ×1 at 0.5000 0.5000 0.5000; neighbours 6 F at 1.90–2.16 Å
Cu ×1 at 0.0000 0.0000 0.0000; neighbours 6 F at 1.92–2.17 Å
Pd ×2 at 0.2249 0.2851 0.2499; neighbours 6 F at 1.87–1.93 Å
F ×2 at 0.2026 0.5528 0.3740; neighbours 1 Pd at 1.90 Å, 1 Cu at 1.97 Å
F ×2 at 0.8602 0.2498 0.3720; neighbours 1 Cu at 1.90 Å, 1 Pd at 1.93 Å
F ×2 at 0.5801 0.3153 0.1314; neighbours 1 Pd at 1.87 Å, 1 Cu at 2.17 Å
F ×2 at 0.2564 0.0070 0.1276; neighbours 1 Pd at 1.91 Å, 1 Cu at 1.94 Å
F ×2 at 0.0461 0.3518 0.8734; neighbours 1 Cu at 1.92 Å, 1 Pd at 1.92 Å
F ×2 at 0.5068 0.0685 0.6317; neighbours 1 Pd at 1.87 Å, 1 Cu at 2.16 Å
Volume 93.3 Å³ per formula unit, formation energy -11.66 eV per formula unit

### Cs3TmO3
Space group C2/m (No. 12), 28 atoms in the conventional cell
Cell: a = 7.856 Å, b = 12.517 Å, c = 7.525 Å, β = 101.05 °
Cs ×4 at 0.6424 0.0000 0.8516; neighbours 5 O at 2.78–3.28 Å
Cs ×4 at 0.5000 0.2926 0.0000; neighbours 6 O at 2.88–3.73 Å
Cs ×4 at 0.5000 0.2346 0.5000; neighbours 6 O at 3.06–3.63 Å
Tm ×4 at 0.8289 0.0000 0.3475; neighbours 4 O at 2.08–2.16 Å
O ×4 at 0.8953 0.0000 0.6395; neighbours 2 Tm at 2.15 Å, 5 Cs at 2.78–3.73 Å
O ×8 at 0.7024 0.8637 0.2310; neighbours 1 Tm at 2.08 Å, 6 Cs at 2.88–3.29 Å
Volume 181.6 Å³ per formula unit, formation energy -15.40 eV per formula unit
(end of the data)


  • Confirmed meeting:  As soon as an attendee gets the confirmation of the meeting with other attendee, she will get the points.  It does not sum only by requesting it.
  • Attended session:  Rewarded for each attended session.  Available only for virtual visits via web or app.  Not currently available for in-person check-ins.
  • Visited stand: Same as for Attended session but visiting each exhibitor stand for the first time.
  • Question asked to speaker:  Scoring for each approved question the attendee asked in any session.
  • Answered survey:  Scoring only the first time a survey is answered.
  • Opened private chat:  Scoring is only added the first time the attendee writes to another person.
  • On-site assisted session: For every agenda session accessed in person at least once via the access control with the check-in app
  • Early activated app: For the early activation of the app in the Apple Store or Google Play
  • Uploaded profile image: For each uploaded profile image in the attendee profile (app or web)
  • Created threat: For each new threat created in a public or private channel
  • Posted in a created channel/threat: For each message sent in an already created threat in a public or private channel
  • Completed quiz: For every quiz completed online. If a quiz can be completed multiple times, it will score points every time

 TIP 💡: If you enter 0 as the score, it will disappear from the overall ranking.

In addition to the actions completed: 


  • Limit date: Deadline by which the action must be done. Actions after this date will not contribute to the final score.
  • Number of actions: establishes the maximum number of times that an assistant will earn points when performing the action. If you do not define a number (0) there will be no limit.

RANKING🏆: Only available for Gamification per Action, attendees check their current ranking in real-time through the web and app.

You can also show its results on the screen:1en-May-27-2024-10-27-45-9944-AM


EXPORTS 🔢 : By clicking on Export Ranking you will be able to see in which position each attendee has been placed.

Captura de Pantalla 2024-06-03 a las 15.21.29

Now you are ready to start applying the Gamification per Action in your event!